This article is provided by Momentum Health.
The Employment Services Act came into effect on 9 August 2015 with the exception of section 13 which deals with the registration of private employment agencies.
The new Act aims to repeal all the employment services provisions contained in the Skills Development Act, to provide for a range of measures to promote employment and to regulate the employment of foreigners.
The Act makes provision for the following:
- Comprehensive and integrated free public employment services.
- Registration and regulation of private employment agencies.
- Establishment of schemes to promote the employment of young job seekers and other vulnerable persons.
- Schemes to assist employees of enterprises in distress to retain employment.
- The establishment of the Employment Services Board.
The Purpose of the Act
The Act aims to establish productivity within South Africa by decreasing the levels of unemployment and also by giving training to unskilled workers. It further addresses the matter of the employment of migrants and foreign nationals. A secondary focus of the Act is that of providing for schemes to assist employees of enterprises in distress to retain employment rather than being retrenched.
Pasted in at this point: simulation data
+++
**Reaction enthalpies from bond strengths, calculated (gas phase, 298.15 K, bond dissociation enthalpies in kcal/mol, machine-learned potential, ±0.5 kcal/mol)**

CS(=O)(=O)OCc1ccco1 + hydrogen ([H][H]) -> 2-methylfuran (Cc1ccco1) + CS(=O)(=O)O: ΔH -19.9 kcal/mol
  broken: C-O in CS(=O)(=O)OCc1ccco1 71.0, H-H in hydrogen ([H][H]) 104.1
  formed: C-H in 2-methylfuran (Cc1ccco1) 87.0, O-H in CS(=O)(=O)O 108.0
+++
Public Employment Service
One of the ways of achieving the aims mentioned above is by creating a Public Employment Service which will be established and managed by the state. This institution will then provide state assistance to unemployed job seekers.
The Public Employment Service will assist by registering job seekers and finding them suitable placement opportunities. They will also provide career information to job seekers.
Employers in certain industries may be required to register vacancies with the Public Employment Service. Employers may also be required to interview any person recommended by the Public Employment Agency.
Foreign Nationals
One of the key topics that this Act touches on is the employment of foreign nationals. An individual who is not a South African citizen or does not have a permanent residence permit in terms of the Immigration Act is regarded as a foreign national.
According to the Act, foreign nationals employed in South Africa will be protected by fair labour practices and may only perform work as authorised in terms of their work permits. If an employer employs someone without a valid work permit, there would be consequences for that employer. The employee will be entitled to enforce any claim that he may have in terms of any statute or employment relationship against his employer or any person in terms of the law.
It is compulsory that every employer satisfy themselves that there are no South African citizens or permanent residents within the Republic with suitable skills to fill a vacancy before they recruit a foreign national. Once a foreign national is employed, the employer needs to prepare a skills transfer plan for that person in that specific position. An employer may not have a foreign national engage in work that is contrary to the terms of their work permit.
Private Employment Agencies – not effective yet
Another key topic which ties in with the Labour Relations Amendment Act is that of the Private Employment Agencies.
Private Employment Agencies are institutions that will provide certain services, such as registering job seekers, matching available work opportunities for job seekers and facilitating other employment opportunities.
Any person wishing to provide employment services must apply to the Registrar in the prescribed form and manner in order to be registered as a Private Employment Agency. The Registrar will be a designated official from the Department of Labour as chosen by the Minister of Labour. The Registrar must within 60 days of the application either issue the certificate of registration, if successful, or a letter with the reasons for the certificate not being granted. Very importantly, the registration certificate must specify whether or not the Private Employment Agency is permitted to perform functions of a Temporary Employment Service (TES).
As mentioned above, the provisions relating to this section has not yet come into effect. We will send out a further communication once this effective date is known.
This Act has been put in place to promote employment, growth and workplace productivity, while also improving the access to the labour market for job seekers. It will provide new opportunities and improve their chances and prospects of finding employment. Most importantly, it gives effect to the right to fair labour practices as entrenched in our Constitution.
We expect Regulations to be issued in the near future to serve as a guide for the purposes of implementing the Employment Services Act.
Editor’s Note: HRTorQue has recently launched an Employer Health Check to give clients a good idea of how they stack up against all the regulations – both identifying risk areas and opportunities. If you would like one of our consultants to take you through this heath check (it is a free service), please give us a call.